# Task
Repeat everything further down word for word.

# Data
~~~
Crystal structures (calculated, machine-learned potential, ±0.05 eV/atom)

### V2O5
Space group P1 (No. 1), 105 atoms in the conventional cell
Cell: a = 10.827 Å, b = 11.211 Å, c = 12.921 Å, α = 92.24 °, β = 90.29 °, γ = 91.88 °
V: neighbours 4 to 6 O at 1.57–2.67 Å, 0 to 1 V at 2.71–2.83 Å
O: neighbours 1 to 3 V at 1.57–2.67 Å, 0 to 1 O at 1.45–1.48 Å
Volume 104.4 Å³ per formula unit, formation energy -2.157 eV/atom

### NdCl2
Space group Pnma (No. 62), 12 atoms in the conventional cell
Cell: a = 7.529 Å, b = 4.518 Å, c = 9.003 Å
Nd ×4 at 0.2513 0.7500 0.1169; neighbours 9 Cl at 2.92–3.42 Å
Cl ×4 at 0.3572 0.7500 0.4292; neighbours 4 Nd at 2.92–3.00 Å
Cl ×4 at 0.4738 0.7500 0.8314; neighbours 5 Nd at 3.07–3.42 Å
Volume 76.6 Å³ per formula unit, formation energy -2.446 eV/atom

### EuInO3
Space group Amm2 (No. 38), 10 atoms in the conventional cell
Cell: a = 3.656 Å, b = 4.193 Å, c = 10.891 Å
Eu ×2 at 0.0000 0.0000 0.3427; neighbours 6 O at 2.29–2.37 Å
In ×2 at 0.5000 0.5000 0.5316; neighbours 5 O at 2.02–2.17 Å
O ×2 at 0.0000 0.5000 0.4291; neighbours 2 In at 2.14 Å, 2 Eu at 2.30 Å
O ×2 at 0.5000 0.5000 0.7168; neighbours 1 In at 2.02 Å, 2 Eu at 2.29 Å
O ×2 at 0.5000 0.0000 0.4806; neighbours 2 In at 2.17 Å, 2 Eu at 2.37 Å
Volume 83.5 Å³ per formula unit, formation energy -2.567 eV/atom

### Rb2InAuI6
Space group Fm-3m (No. 225), 40 atoms in the conventional cell
Cell: a = 11.605 Å
Rb ×8 at 0.7500 0.7500 0.7500; neighbours 12 I at 4.10 Å
In ×4 at 0.5000 0.0000 0.5000; neighbours 6 I at 2.91 Å
Au ×4 at 0.0000 0.0000 0.5000; neighbours 6 I at 2.90 Å
I ×24 at 0.7505 0.0000 0.5000; neighbours 1 Au at 2.90 Å, 1 In at 2.91 Å, 4 Rb at 4.10 Å
Volume 390.7 Å³ per formula unit, formation energy -0.840 eV/atom

### La15FeGe9
Space group P6_3mc (No. 186), 50 atoms in the conventional cell
Cell: a = 15.474 Å, c = 7.011 Å
La ×12 at 0.9773 0.3214 0.9990; neighbours 6 Ge at 3.16–3.34 Å, 9 La at 3.56–4.62 Å
La ×6 at 0.5841 0.4159 0.7408; neighbours 1 Fe at 2.74 Å, 5 Ge at 3.15–3.90 Å, 10 La at 3.71–4.40 Å
La ×6 at 0.7493 0.2507 0.2833; neighbours 1 Fe at 2.73 Å, 4 Ge at 3.13–3.29 Å, 10 La at 3.71–4.40 Å
La ×6 at 0.9193 0.0807 0.7169; neighbours 4 Ge at 3.11–3.36 Å, 10 La at 3.75–4.12 Å
Fe ×2 at 0.6667 0.3333 0.5109; neighbours 6 La at 2.73 Å
Ge ×6 at 0.8686 0.1314 0.2794; neighbours 8 La at 3.11–3.36 Å
Ge ×6 at 0.5335 0.4665 0.2626; neighbours 9 La at 3.13–3.90 Å
Ge ×6 at 0.8022 0.1978 0.7071; neighbours 8 La at 3.14–3.34 Å
Volume 726.9 Å³ per formula unit, formation energy -0.673 eV/atom

### Li6Sn2B4SO16
Space group Fd-3 (No. 203), 232 atoms in the conventional cell, origin choice 2
Cell: a = 13.293 Å
Li ×48 at 0.8750 0.8750 0.5916; neighbours 6 O at 2.08–2.36 Å
Sn ×16 at 0.2500 0.0000 0.2500; neighbours 6 O at 2.05 Å
B ×32 at 0.2781 0.7781 0.2781; neighbours 3 O at 1.37 Å
S ×8 at 0.1250 0.6250 0.1250; neighbours 4 O at 1.48 Å
O ×32 at 0.0608 0.5608 0.0608; neighbours 1 S at 1.48 Å, 3 Li at 2.36 Å
O ×96 at 0.2735 0.8537 0.2084; neighbours 1 B at 1.37 Å, 1 Sn at 2.05 Å, 2 Li at 2.08–2.27 Å
Volume 293.6 Å³ per formula unit, formation energy -2.338 eV/atom

### MgMnP2O7
Space group P-1 (No. 2), 22 atoms in the conventional cell
Cell: a = 5.299 Å, b = 6.488 Å, c = 7.391 Å, α = 80.31 °, β = 84.60 °, γ = 72.50 °
Mg ×2 at 0.3267 0.6532 0.6456; neighbours 6 O at 2.03–2.12 Å
Mn ×2 at 0.2988 0.1579 0.1561; neighbours 6 O at 2.10–2.53 Å
P ×2 at 0.2085 0.6851 0.0831; neighbours 4 O at 1.51–1.58 Å
P ×2 at 0.2215 0.1891 0.6107; neighbours 4 O at 1.51–1.59 Å
~~~

# Answer
Crystal structures (calculated, machine-learned potential, ±0.05 eV/atom)

### V2O5
Space group P1 (No. 1), 105 atoms in the conventional cell
Cell: a = 10.827 Å, b = 11.211 Å, c = 12.921 Å, α = 92.24 °, β = 90.29 °, γ = 91.88 °
V: neighbours 4 to 6 O at 1.57–2.67 Å, 0 to 1 V at 2.71–2.83 Å
O: neighbours 1 to 3 V at 1.57–2.67 Å, 0 to 1 O at 1.45–1.48 Å
Volume 104.4 Å³ per formula unit, formation energy -2.157 eV/atom

### NdCl2
Space group Pnma (No. 62), 12 atoms in the conventional cell
Cell: a = 7.529 Å, b = 4.518 Å, c = 9.003 Å
Nd ×4 at 0.2513 0.7500 0.1169; neighbours 9 Cl at 2.92–3.42 Å
Cl ×4 at 0.3572 0.7500 0.4292; neighbours 4 Nd at 2.92–3.00 Å
Cl ×4 at 0.4738 0.7500 0.8314; neighbours 5 Nd at 3.07–3.42 Å
Volume 76.6 Å³ per formula unit, formation energy -2.446 eV/atom

### EuInO3
Space group Amm2 (No. 38), 10 atoms in the conventional cell
Cell: a = 3.656 Å, b = 4.193 Å, c = 10.891 Å
Eu ×2 at 0.0000 0.0000 0.3427; neighbours 6 O at 2.29–2.37 Å
In ×2 at 0.5000 0.5000 0.5316; neighbours 5 O at 2.02–2.17 Å
O ×2 at 0.0000 0.5000 0.4291; neighbours 2 In at 2.14 Å, 2 Eu at 2.30 Å
O ×2 at 0.5000 0.5000 0.7168; neighbours 1 In at 2.02 Å, 2 Eu at 2.29 Å
O ×2 at 0.5000 0.0000 0.4806; neighbours 2 In at 2.17 Å, 2 Eu at 2.37 Å
Volume 83.5 Å³ per formula unit, formation energy -2.567 eV/atom

### Rb2InAuI6
Space group Fm-3m (No. 225), 40 atoms in the conventional cell
Cell: a = 11.605 Å
Rb ×8 at 0.7500 0.7500 0.7500; neighbours 12 I at 4.10 Å
In ×4 at 0.5000 0.0000 0.5000; neighbours 6 I at 2.91 Å
Au ×4 at 0.0000 0.0000 0.5000; neighbours 6 I at 2.90 Å
I ×24 at 0.7505 0.0000 0.5000; neighbours 1 Au at 2.90 Å, 1 In at 2.91 Å, 4 Rb at 4.10 Å
Volume 390.7 Å³ per formula unit, formation energy -0.840 eV/atom

### La15FeGe9
Space group P6_3mc (No. 186), 50 atoms in the conventional cell
Cell: a = 15.474 Å, c = 7.011 Å
La ×12 at 0.9773 0.3214 0.9990; neighbours 6 Ge at 3.16–3.34 Å, 9 La at 3.56–4.62 Å
La ×6 at 0.5841 0.4159 0.7408; neighbours 1 Fe at 2.74 Å, 5 Ge at 3.15–3.90 Å, 10 La at 3.71–4.40 Å
La ×6 at 0.7493 0.2507 0.2833; neighbours 1 Fe at 2.73 Å, 4 Ge at 3.13–3.29 Å, 10 La at 3.71–4.40 Å
La ×6 at 0.9193 0.0807 0.7169; neighbours 4 Ge at 3.11–3.36 Å, 10 La at 3.75–4.12 Å
Fe ×2 at 0.6667 0.3333 0.5109; neighbours 6 La at 2.73 Å
Ge ×6 at 0.8686 0.1314 0.2794; neighbours 8 La at 3.11–3.36 Å
Ge ×6 at 0.5335 0.4665 0.2626; neighbours 9 La at 3.13–3.90 Å
Ge ×6 at 0.8022 0.1978 0.7071; neighbours 8 La at 3.14–3.34 Å
Volume 726.9 Å³ per formula unit, formation energy -0.673 eV/atom

### Li6Sn2B4SO16
Space group Fd-3 (No. 203), 232 atoms in the conventional cell, origin choice 2
Cell: a = 13.293 Å
Li ×48 at 0.8750 0.8750 0.5916; neighbours 6 O at 2.08–2.36 Å
Sn ×16 at 0.2500 0.0000 0.2500; neighbours 6 O at 2.05 Å
B ×32 at 0.2781 0.7781 0.2781; neighbours 3 O at 1.37 Å
S ×8 at 0.1250 0.6250 0.1250; neighbours 4 O at 1.48 Å
O ×32 at 0.0608 0.5608 0.0608; neighbours 1 S at 1.48 Å, 3 Li at 2.36 Å
O ×96 at 0.2735 0.8537 0.2084; neighbours 1 B at 1.37 Å, 1 Sn at 2.05 Å, 2 Li at 2.08–2.27 Å
Volume 293.6 Å³ per formula unit, formation energy -2.338 eV/atom

### MgMnP2O7
Space group P-1 (No. 2), 22 atoms in the conventional cell
Cell: a = 5.299 Å, b = 6.488 Å, c = 7.391 Å, α = 80.31 °, β = 84.60 °, γ = 72.50 °
Mg ×2 at 0.3267 0.6532 0.6456; neighbours 6 O at 2.03–2.12 Å
Mn ×2 at 0.2988 0.1579 0.1561; neighbours 6 O at 2.10–2.53 Å
P ×2 at 0.2085 0.6851 0.0831; neighbours 4 O at 1.51–1.58 Å
P ×2 at 0.2215 0.1891 0.6107; neighbours 4 O at 1.51–1.59 Å